Your Company Value Depends On It
Dream Business Brokers
In this season of thanksgiving, most of us count the people we work with among our blessings. As a business owner, you probably take time to thank someone for their help, advice, or hard work every day. (If not, this is your opportunity to start.)
Every company will tell you that its people are its greatest asset. As a business intermediary, I can vouch for that. Your staff is part of what attracts a buyer to your business; they are a key part of your knowledge base and critical to continuity and quality production or service after a sale.
I’ve seen companies where the staff are more like tools than valued participants in the business. That kind of environment makes it harder to find and keep good people and makes it harder on the owner as well. If you are acting as CEO, CFO, chief engineer, sales manager, and hiring and training every employee, you’re exhausted. And at least one of those jobs is being done poorly or neglected altogether.
I regularly tell my clients: the more valuable an owner is to the business, the less valuable the business is to anyone else. High owner dependence is a risk factor to any buyer seeking to buy the business especially if the seller does not wish to stay and work for the buyer after the sale.
Investing in hiring, training, promoting, and appreciating your staff is not just the right thing to do; it’s the right business move. Having great people around you will stave off burnout, make your business more attractive to buyers, and make it more likely that the next generation of your family will want to be a part of the company.
Here’s how great business owners show staff they appreciate them.
They invest in training.
From safety to process efficiency to learning how to operate more sophisticated machinery, training makes your employees’ lives easier. The company gains increases in productivity, and employees gain skills that make the job more interesting, more rewarding, and safer. If you don’t have the time to write a Standard Operating Procedure manual or implement lean processes, bring in a consultant who can do those things for you. The cost of training will pay off when you sell the company.
They delegate authority and promote their best workers.
A business owner’s job is to set policies and install guardrails so workers can make decisions on their own without constantly checking in. Empowering your staff to make decisions – and correct errors – means they’ll be more confident and more productive on their own. Delegating both responsibility and authority shows you who’s ready to take on more work and perhaps manage a team. Promoting your best employees motivates everyone to do their best work and remain loyal to the company over time.
They hire help when they need it – the best help they can afford.
Smaller companies may not think they can afford the best talent, but there are options beyond hiring full-time staff. Contractors or fractional workers bring valuable skills for a few hours a week to several clients; that makes their contribution affordable for almost any owner. You can hire fractional management, sales, financial, or HR staff and save the company tens, even hundreds of thousands of dollars a year.
Your staff gets the benefit of the best talent and the best ideas, and fractional employees get paid for results. They’re efficient with their time because they’re managing several clients or projects at once. That means you also get the benefit of their experience with other companies, even other industries. They also invest in their own skills and knowledge, so they bring the best and newest ideas to their work.
Finding and retaining talent is every business owner’s most important and most challenging job. Employee turnover that is caused by not having the time or energy to do your best by them while they work for you is expensive and exhausting.
____________
# Geometry, computed (gas phase, Å, at the energy minimum)

27
C9H16N2
H -2.73 -1.13 0.56
C 1.07 0.95 -2.00
H -1.40 -1.66 -1.35
H 2.55 1.42 -0.08
H 1.83 0.75 2.31
C 1.25 0.78 1.38
H 0.90 -1.28 1.35
C -0.02 -0.32 -0.27
H 1.85 -0.95 -1.26
H -0.37 2.43 -2.03
C -0.84 -1.60 -0.42
C -0.85 0.92 -0.70
H 0.68 0.41 -2.88
H -1.61 0.31 2.01
H 1.96 1.51 -2.31
H -1.33 1.43 0.14
H 0.72 1.74 1.33
H -1.94 -2.54 1.23
C -1.76 -1.54 0.83
C -1.05 -0.62 1.87
C 0.30 -0.37 1.22
C 1.35 -0.05 -0.89
N 0.09 1.82 -1.36
H -0.17 -2.46 -0.37
H -0.97 -1.09 2.85
N 2.14 0.55 0.22
H -1.65 0.59 -1.38
SMILES: C1C[C@@H]2CN[C@@H]3CNC[C@]23C1

32
C10H19N3
C 0.59 -0.10 -2.68
C 0.97 -0.45 -0.35
H 0.63 1.00 -2.69
C -0.27 -0.21 1.88
H 2.77 0.08 -2.80
C 2.16 -1.11 -1.07
H -1.77 2.01 0.77
H -0.41 -1.60 -1.50
C 0.64 -1.06 0.99
H 2.17 -1.51 -3.22
H 1.20 0.61 -0.21
H -2.07 0.18 -1.92
H -1.17 1.66 3.58
N -1.94 1.53 1.65
C -0.87 1.91 2.55
N 0.28 1.13 2.11
H -0.37 -0.75 2.84
H 0.09 -0.42 -3.59
H 0.18 -2.04 0.85
C -1.38 0.23 -1.07
H -3.07 -0.26 -0.03
H -2.40 -0.46 2.07
H 1.57 -1.23 1.55
H -1.12 1.28 -0.94
N -2.08 -0.35 0.08
H 1.02 1.11 2.80
C 2.02 -0.67 -2.54
H 2.06 -2.19 -0.98
H -0.67 2.98 2.50
H 3.11 -0.83 -0.63
C -1.73 0.08 1.41
C -0.13 -0.55 -1.41
SMILES: C1C[C@@H]2CN[C@@H]3NCN[C@@H]3C[C@H]2C1

32
C10H19N3
C -2.41 -0.75 -0.92
H 1.62 -2.11 -1.00
C -2.18 -1.47 -2.23
C 0.00 -0.78 -1.35
H 1.86 2.42 3.51
N 2.03 -0.45 0.17
C -0.73 -1.92 -2.09
C -1.15 0.09 -0.73
H 0.54 -0.16 -2.08
H 3.19 1.41 1.25
H -1.80 1.32 0.88
H -1.24 0.97 -1.38
H -0.14 1.76 2.84
H -0.69 -2.82 -1.47
N 2.48 1.15 1.92
H 2.38 0.18 -0.55
H 1.08 -0.41 1.98
H -2.28 -0.77 -3.07
H -3.32 -0.14 -0.90
C -0.99 0.62 0.69
H -2.49 -1.48 -0.11
H 0.64 1.87 0.04
H -2.86 -2.30 -2.41
C 1.48 0.32 1.26
H 2.19 3.24 1.98
C 0.35 1.30 0.93
C 1.77 2.34 2.43
H -0.25 -2.17 -3.04
C 1.07 -1.37 -0.42
N 0.35 2.21 2.07
H 0.59 -1.92 0.40
H -1.10 -0.20 1.41
SMILES: C1C[C@@H]2CN[C@H]3NCN[C@@H]3C[C@@H]2C1

29
C10H17NS
H 1.58 1.38 1.17
C 0.32 -0.34 1.39
H -0.69 1.92 -2.01
C -0.64 0.17 2.45
H -2.77 0.52 2.06
C -2.03 -0.27 1.93
H 0.25 -1.76 -1.05
S 1.68 1.51 -1.83
H 3.34 -0.04 0.11
C -0.45 -0.10 0.10
C 1.74 -0.21 -1.12
H -0.51 0.99 -0.01
H -1.39 -0.35 -2.49
C -1.84 -0.63 0.43
H -1.86 -1.71 0.29
H -0.59 1.26 2.49
H 2.29 0.11 2.19
H 0.04 1.64 -3.59
N 2.38 -0.33 0.16
H -2.62 -0.20 -0.20
H 2.31 -0.81 -1.82
H 0.46 -1.43 1.51
C -0.31 -0.18 -2.43
H 0.16 -0.72 -3.26
C 0.27 -0.67 -1.11
C 1.69 0.29 1.29
C 0.02 1.31 -2.55
H -0.43 -0.21 3.45
H -2.40 -1.14 2.48
SMILES: C1C[C@@H]2CN[C@@H]3SCC[C@@H]3[C@H]2C1
____________
As Thanksgiving approaches, let your employees know how much you appreciate their hard work. Then share the plan you’ve developed for investing in their future success.If I can help you determine how much your company is worth, click here.